How To Control Personal And Business Bills, Simultaneously? Tips For Entrepreneurs.


    A Little Organisation Goes A Long Way

    Excellent organisation comes from a disciplined mind. It is not a gimmick, but more of a tactic that can avoid and even resolve many accounting and administrative problems for entrepreneurs.


    An example would be, separating personal accounts from company accounts, which can be an arduous task for many first-time entrepreneurs. But, it is critical to ensure perenniality of business. The key is not to mix the company profit into monthly income; to cover personal expenses, such as rent, food, bills, and miscellaneous expenses.


    An entrepreneur needs to be rigorous and diligent with this financial separation and should not put his personal needs above the business.


    Suppose For A Minute

    A generic advice given by most industry experts is to think of your company as a family, yours if it makes you feel any better. As a breadwinner, your primary duty towards your dependents would be to bring them food to eat, and you would do so before you had the chance to eat yourself. Business is just the same. You put your business priorities and needs before your own.


    When you choose to fund the business with your money, that’s because you believe in its future prospects. So, most of the profits that you make should be put back into the business, for the sake of expansion or bringing in new workforce.


    Your Company = Biggest Investment.

[a table of results, not part of this piece]
# Crystal structure (computed, from a machine-learned potential, ±1.2 kcal/mol per atom)

### Ce4Pt
Space group I-42d (No. 122), 20 atoms in the conventional cell
Cell: a = 9.158 Å, c = 7.475 Å
Ce ×16 at 0.7950 0.4523 0.1013; neighbours 2 Pt at 2.84–3.26 Å, 12 Ce at 3.48–4.17 Å
Pt ×4 at 0.5000 0.0000 0.2500; neighbours 8 Ce at 2.84–3.26 Å
Volume 156.7 Å³ per formula unit, formation energy -42 kcal/mol

---

# Crystal structure (±0.05 eV/atom)

### Pr6Pd13Cd4
Space group Im-3m (No. 229), 46 atoms in the conventional cell
Cell: a = 9.723 Å
Pr ×12; neighbours 9 Pd at 2.91–3.33 Å, 4 Cd at 3.48 Å, 5 Pr at 3.84–4.16 Å
Cd ×8; neighbours 6 Pd at 2.73 Å, 6 Pr at 3.48 Å
Pd ×24; neighbours 2 Cd at 2.73 Å, 6 Pd at 2.81–3.09 Å, 4 Pr at 2.91–3.33 Å
Pd ×2; neighbours 6 Pr at 2.94 Å
Volume 459.5 Å³ per formula unit, formation energy −0.795 eV/atom
Same arrangement of atoms: Ce6Pd13Cd4, Nd6Pd13Zn4, La6Pd13Zn4

    If you believe in the growth of your business, then you must devote a majority percentage of your earnings towards its expansion into those sectors that need improvement.


    It is obvious, that during the course of events you cannot manage every dimension of business on your own, so, for this reason, you will need some expert help.


    Investing in hiring the required manpower, is a profitable step towards business profitability.



    Don’t Be Cocky

    It is normal for an entrepreneur to endure hardships on the voyage to finding entrepreneurial success, and during the operation of business, there will be certain times when you feel that you are doing good, and you tend to use some of those profits towards gaining personal comfort.


    Such behaviour is deadly and must be avoided at all costs.


    You can’t fit the role of an entrepreneur if you do not act like one. Entrepreneurship is more of a spiritual journey than anything else. During this period, an individual discovers himself/herself and at the end, figures who they are, what they are made out of, and how far are they willing to go?


    There is absolutely no chance of finding answers if you live in comforts and spend like a king.



    Entrepreneur’s salary

    There are 3 parameters to consider when establishing an entrepreneur’s salary.


    1. The Reality Of The Business- No set value can be determined regarding investment and employee bonuses, gains, salaries, etc.
    2. Discover The Right Parameters- Ask yourself some basic questions, like how much would you earn for fulfilling the same duties elsewhere?
    3. Evaluating Personal Needs- Entrepreneur’s personal needs should be at its minimum unless it’s a case of emergency. Creating a spreadsheet, and stating all expenses will give you a tangible idea of how much you need to cover your monthly bills.


    Financial Mismatch

    Cluttering your personal and business accounts not only leads to confusion but also fails to make a positive impression on your potential investors.

    When you operate a business, it is always advised to open a separate business account. This way, your personal expenses and business surcharges, never meet and both function well in a symmetric manner.



    Bear in mind, if you do not take a strong action regarding the separation of personal and business accounts, you are digging a grave for your company. Running a business is like going to a war, you can never be short of funds, and you must always have finances in order.

    If you still do not have a bank account dedicated to business, now is the time to do it. If you feel better about having a business account with a different bank than yours, then do it, perhaps that way you’ll never reach for that debit or credit card meant only for business use.

    You need to figure out a strategy using several means available at the disposal for today’s entrepreneur, make use of them all and do not mess up!